TSO GRE-13 Guide Rail Extension

Boys and Girls,

A quick prelude to the 4 ranking... which is based on an overall perspective negated by,
  • What may seem like expensive... but it does portray Fe$tool.
  • Limited requirement.
For me it was a 5.1 until an unexpected revelation after the fact.

I while back in some thread, I made mention of this TSO’s Fe$tool track extension 
I didn’t get a mixed reaction… it was 100% negative on one side and me with my pants down on the other... and nothing to do with lights and lifts at Christmas..
While that was just a throw away comment, with little background backing, I thought I’d post a review and give a tad more detail.
If you happen to own guide rails 1400mm and/or longer, this may be of little use to you, however, if you happen to have been outrigged with a 1080mm shortie, you may find that track may be a tad too short for those 1219.2mm (that’s  4 feet… much like those nags I can lead to water even if they’re not thirsty) cuts, and the longer 2000/2400mm may be just a tad too long and cumbersome.
Now in the comments, in probable all fairness, I got canned for paying $99 (US) for a pissant track, however it is a tad cheaper than a $180 (US) for a full 1400mm job… and there are two track extensions ($48) in the TSO bundle… unfortunately it’s tough if you already have a set of connectors and don’t need two sets.
But before you realise you are an idiot, much like I did, have a quick look at your stockpile before you unload any of your precious shekels.
I always had my 1080mm on top and haven’t used the long one for quite a while 

I totally forgot I had a 1400mm squirrelled underneath.
I always considered my guide rails as short and long… not considering the actual lengths (physical measurements).
Now if you happen to have a 1080mm and want to cut just a tad wider/longer, the decision is up to you to upgrade or extend.
This extension gives that added length to balance the saw at the start of the 1219.2mm cut 
(pictures taken for show and this setup would not be practical in real life).

Then again you could buy one of those other cheaper brands and cannibalise it.


If your first cut is too short... Take the second cut from the longer end... LBD

It makes sense if you have the stubby rail, though surely the best configuration is 2 x 1400mm rails so you can do whatever you want with 4 x 8 sheet. Does the rubber edge strip ever wear on the Festool? I have the Dewalt and it doesn't take long to lose half a mil off it.
This extension is only handy if you have a 1080 and not a 1400 (or don't want to use the longer one)... If I had realised that I had the 1400 hidden I would not have bought the shortie.

Pasted in at this point: calculated results
/*
Crystal structures (calculated, from a machine-learned potential, ±3 kJ/mol per atom)

### WTeSe
Space group P-3m1 (No. 164), 12 atoms in the conventional cell
Cell: a = 3.390 Å, c = 35.688 Å
Te ×2 at 0.3333 0.6667 0.3309; neighbours 3 W at 2.69 Å
Te ×2 at 0.6667 0.3333 0.7730; neighbours 3 W at 2.70 Å
W ×2 at 0.3333 0.6667 0.7210; neighbours 6 Te at 2.69 Å, 6 W at 3.39 Å
W ×2 at 0.3333 0.6667 0.0895; neighbours 6 Se at 2.55 Å
Se ×2 at 0.3333 0.6667 0.9562; neighbours 3 W at 2.55 Å
Se ×2 at 0.6667 0.3333 0.1353; neighbours 3 W at 2.55 Å
Volume 88.8 Å³ per formula unit, formation energy -95 kJ/mol
Same arrangement of atoms: WTeS, MoTeS, MoTeSe

---

### W2TeSe3
Space group P3m1 (No. 156), 12 atoms in the conventional cell
Cell: a = 3.333 Å, c = 36.065 Å
Te ×1 at 0.3333 0.6667 0.4155; neighbours 3 W at 2.69 Å
Te ×1 at 0.3333 0.6667 0.5197; neighbours 3 W at 2.69 Å
W ×1 at 0.0000 0.0000 0.0998; neighbours 6 Se at 2.54 Å
W ×1 at 0.0000 0.0000 0.4676; neighbours 6 Te at 2.69 Å, 6 W at 3.33 Å
W ×1 at 0.3333 0.6667 0.2788; neighbours 6 Se at 2.54 Å
W ×1 at 0.3333 0.6667 0.6568; neighbours 6 Se at 2.54 Å
Se ×1 at 0.0000 0.0000 0.3246; neighbours 3 W at 2.54 Å
Se ×1 at 0.0000 0.0000 0.7025; neighbours 3 W at 2.54 Å
Se ×1 at 0.3333 0.6667 0.0540; neighbours 3 W at 2.54 Å
Se ×1 at 0.3333 0.6667 0.1456; neighbours 3 W at 2.54 Å
Se ×1 at 0.0000 0.0000 0.2330; neighbours 3 W at 2.54 Å
Se ×1 at 0.0000 0.0000 0.6109; neighbours 3 W at 2.54 Å
Volume 173.5 Å³ per formula unit, formation energy -270 kJ/mol

-----

Relaxed crystal structures (calculated, ±0.05 eV per atom)

### GaN
Space group Fm-3m (No. 225), 8 atoms in the conventional cell
Cell: a = 4.208 Å
Ga ×4 at 0.0000 0.5000 0.5000; neighbours 6 N at 2.10 Å
N ×4 at 0.5000 0.0000 0.0000; neighbours 6 Ga at 2.10 Å
Volume 18.6 Å³ per formula unit, formation energy -0.43 eV per formula unit

---

### Li3MnBSiO7
Space group P2_1/m (No. 11), 26 atoms in the conventional cell
Cell: a = 4.983 Å, b = 6.169 Å, c = 8.163 Å, β = 95.69 °
Li ×2 at 0.2659 0.2500 0.3967; neighbours 4 O at 1.96–2.07 Å
Li ×4 at 0.7554 0.0035 0.2478; neighbours 4 O at 1.94–2.19 Å
Mn ×2 at 0.2972 0.7500 0.1831; neighbours 6 O at 1.87–1.96 Å
Si ×2 at 0.2270 0.2500 0.0727; neighbours 4 O at 1.60–1.63 Å
B ×2 at 0.2048 0.7500 0.4612; neighbours 3 O at 1.33–1.40 Å
O ×2 at 0.8668 0.2500 0.3862; neighbours 1 B at 1.33 Å, 3 Li at 1.94–1.98 Å
O ×2 at 0.4637 0.7500 0.4111; neighbours 1 B at 1.39 Å, 1 Mn at 1.96 Å, 1 Li at 1.96 Å
O ×2 at 0.0176 0.7500 0.3216; neighbours 1 B at 1.40 Å, 1 Mn at 1.88 Å, 2 Li at 2.09 Å
O ×2 at 0.9010 0.2500 0.0249; neighbours 1 Si at 1.63 Å, 1 Mn at 1.88 Å
O ×2 at 0.6317 0.7500 0.0954; neighbours 1 Si at 1.60 Å, 1 Mn at 1.88 Å, 2 Li at 2.05 Å
O ×4 at 0.3204 0.0525 0.1976; neighbours 1 Si at 1.63 Å, 1 Mn at 1.87 Å, 2 Li at 2.07–2.19 Å
Volume 124.8 Å³ per formula unit, formation energy -32.54 eV per formula unit

---

### LiBa3N
Space group P6_3/mmc (No. 194), 10 atoms in the conventional cell
Cell: a = 8.157 Å, c = 6.871 Å
Ba ×6 at 0.2962 0.1481 0.2500; neighbours 2 N at 2.71 Å, 6 Ba at 3.62–4.02 Å, 2 Li at 4.09 Å
Li ×2 at 0.6667 0.3333 0.7500; neighbours 6 Ba at 4.09 Å
N ×2 at 0.0000 0.0000 0.5000; neighbours 6 Ba at 2.71 Å
Volume 197.9 Å³ per formula unit, formation energy -1.55 eV per formula unit

---

### K2TiOF4
Space group Pna2_1 (No. 33), 128 atoms in the conventional cell
Cell: a = 19.991 Å, b = 12.803 Å, c = 7.272 Å
K ×4 at 0.5063 0.5162 0.6722; neighbours 8 F at 2.60–3.06 Å, 2 O at 2.98–3.04 Å
*/
(end of the data)

The only consolation for me is that my combinations of lengths have somewhat increased.

When you refer to the rubber edge strip, do you mean the "equivalent" of the Fe$tool clear plastic edge strip? The Fe$tool has not worn, however, I have used the same blade and do not flex/strees the saw when in use...
 Though a bevel cut should not affect it (the Fe$tool rail, at least according to Fe$tool) can't say for other brands.

Unfortunately I'm not a tracksaw aficionado... just a hack user that owns Fe$tool.

____________
Relaxed crystal structure (computed, from a machine-learned potential, ±3 kJ/mol per atom)

### CsHgGdSe3
Space group Cmcm (No. 63), 24 atoms in the conventional cell
Cell: a = 4.239 Å, b = 15.763 Å, c = 11.026 Å
Cs ×4 at 0.5000 0.2555 0.7500
Gd ×4 at 0.0000 0.5000 0.0000
Hg ×4 at 0.5000 0.4546 0.2500
Se ×4 at 0.0000 0.4380 0.7500
Se ×8 at 0.5000 0.3769 0.0433
Volume 184.2 Å³ per formula unit, formation energy −842 kJ/mol

---

Relaxed crystal structure (±0.03 eV/atom)

Li3MnSi2O7
Space group Pnma (No. 62), 52 atoms in the conventional cell
Cell: a = 8.845 Å, b = 12.242 Å, c = 4.902 Å
Li ×8 at 0.3333 0.5954 0.5139; neighbours 3 O at 1.91–2.04 Å
Li ×4 at 0.0336 0.7500 0.5016; neighbours 5 O at 1.98–2.16 Å
Mn ×4 at 0.0000 0.5000 0.5000; neighbours 6 O at 1.90–2.24 Å
Si ×8 at 0.3113 0.1312 0.4908; neighbours 4 O at 1.60–1.66 Å
O ×8 at 0.8687 0.6240 0.5818; neighbours 1 Si at 1.63 Å, 1 Mn at 1.95 Å, 2 Li at 2.04–2.16 Å
O ×4 at 0.6297 0.7500 0.6330; neighbours 2 Si at 1.66 Å, 1 Li at 1.98 Å
O ×8 at 0.6085 0.5337 0.6774; neighbours 1 Si at 1.62 Å, 1 Mn at 1.90 Å, 1 Li at 1.91 Å
O ×8 at 0.8495 0.1262 0.6906; neighbours 1 Si at 1.60 Å, 2 Li at 1.94–2.06 Å, 1 Mn at 2.24 Å
Volume 132.7 Å³ per formula unit, formation energy -2.676 eV/atom
____________
-- end --

If your first cut is too short... Take the second cut from the longer end... LBD